# Request
Write out the line further on that has "84.64 °,".

# Material
+++
## Relaxed crystal structures (calculated, from a machine-learned potential, ±1.2 kcal/mol per atom)

### Cs3BP2
Space group C2/c (No. 15), 24 atoms in the conventional cell
Cell: a = 9.727 Å, b = 9.519 Å, c = 9.743 Å, β = 109.89 °
Cs ×4 at 0.5000 0.1582 0.7500; neighbours 1 B at 3.53 Å, 6 P at 3.69–3.97 Å, 12 Cs at 3.74–5.86 Å
Cs ×8 at 0.2032 0.0508 0.9823; neighbours 2 B at 3.33–3.52 Å, 6 P at 3.53–4.13 Å, 11 Cs at 3.74–5.79 Å
B ×4 at 0.5000 0.7874 0.7500; neighbours 2 P at 1.77 Å, 5 Cs at 3.33–3.53 Å
P ×8 at 0.6198 0.7846 0.6477; neighbours 1 B at 1.77 Å, 9 Cs at 3.53–4.13 Å
Volume 212.1 Å³ per formula unit, formation energy -76 kcal/mol

### Cs3BS3
Space group P2_1/c (No. 14), 28 atoms in the conventional cell
Cell: a = 10.275 Å, b = 6.581 Å, c = 13.531 Å, β = 101.08 °
Cs ×4 at 0.2379 0.1591 0.0103; neighbours 7 S at 3.39–4.25 Å
Cs ×4 at 0.4582 0.7782 0.6427; neighbours 7 S at 3.41–3.89 Å
Cs ×4 at 0.1024 0.9529 0.7036; neighbours 7 S at 3.41–3.93 Å
B ×4 at 0.2652 0.6327 0.8747; neighbours 3 S at 1.83 Å
S ×4 at 0.2248 0.4472 0.7713; neighbours 1 B at 1.84 Å, 7 Cs at 3.43–3.89 Å
S ×4 at 0.4140 0.7904 0.8864; neighbours 1 B at 1.83 Å, 7 Cs at 3.41–3.80 Å
S ×4 at 0.1520 0.8339 0.4628; neighbours 1 B at 1.83 Å, 7 Cs at 3.39–4.25 Å
Volume 224.5 Å³ per formula unit, formation energy -206 kcal/mol

### Cs4B9S9
Space group P-1 (No. 2), 44 atoms in the conventional cell
Cell: a = 10.208 Å, b = 10.282 Å, c = 10.748 Å, α = 103.88 °, β = 91.64 °, γ = 109.32 °
Cs ×2 at 0.9898 0.3512 0.6208; neighbours 8 S at 3.47–3.78 Å
Cs ×2 at 0.6289 0.3862 0.8691; neighbours 8 S at 3.42–3.81 Å
Cs ×2 at 0.3803 0.2461 0.5294; neighbours 8 S at 3.40–3.81 Å
Cs ×2 at 0.6206 0.1827 0.2473; neighbours 9 S at 3.54–4.45 Å
B ×2 at 0.8568 0.8706 0.9148; neighbours 5 B at 1.76–1.78 Å, 1 S at 1.85 Å
B ×2 at 0.0252 0.8762 0.8744; neighbours 5 B at 1.77–1.80 Å, 1 S at 1.87 Å
B ×2 at 0.9688 0.8361 0.0199; neighbours 5 B at 1.76–1.78 Å, 1 S at 1.85 Å
B ×2 at 0.8644 0.9383 0.0842; neighbours 5 B at 1.77–1.80 Å, 1 S at 1.86 Å
B ×2 at 0.8576 0.0471 0.9781; neighbours 5 B at 1.77–1.80 Å, 1 S at 1.86 Å
B ×2 at 0.9587 0.0090 0.8521; neighbours 5 B at 1.76–1.77 Å, 1 S at 1.85 Å
B ×2 at 0.8178 0.6433 0.6947; neighbours 3 S at 1.77–1.86 Å
B ×2 at 0.7681 0.6722 0.1449; neighbours 3 S at 1.77–1.86 Å
B ×2 at 0.7413 0.0725 0.7460; neighbours 3 S at 1.76–1.86 Å
S ×2 at 0.7128 0.7221 0.8049; neighbours 2 B at 1.84 Å, 3 Cs at 3.51–3.90 Å
S ×2 at 0.0113 0.7264 0.7304; neighbours 2 B at 1.86 Å, 3 Cs at 3.54–3.68 Å
S ×2 at 0.9170 0.6602 0.0560; neighbours 2 B at 1.84 Å, 2 Cs at 3.48–3.61 Å
S ×2 at 0.7270 0.8391 0.1709; neighbours 2 B at 1.86 Å, 3 Cs at 3.55–3.94 Å
S ×2 at 0.7081 0.0898 0.9179; neighbours 2 B at 1.86 Å, 3 Cs at 3.55–3.66 Å
S ×2 at 0.8936 0.0240 0.6959; neighbours 2 B at 1.84 Å, 2 Cs at 3.48–3.56 Å
S ×2 at 0.7380 0.4938 0.5616; neighbours 1 B at 1.77 Å, 6 Cs at 3.47–3.89 Å
S ×2 at 0.6673 0.5277 0.2027; neighbours 1 B at 1.77 Å, 5 Cs at 3.40–3.61 Å
S ×2 at 0.6291 0.0961 0.6329; neighbours 1 B at 1.76 Å, 6 Cs at 3.42–4.45 Å
Volume 513.1 Å³ per formula unit, formation energy -465 kcal/mol


## Relaxed crystal structures (±3 kJ/mol per atom)

Cs3B3Se10
Space group P-1 (No. 2), 32 atoms in the conventional cell
Cell: a = 7.507 Å, b = 8.371 Å, c = 15.005 Å, α = 75.21 °, β = 84.64 °, γ = 79.34 °
Cs ×2 at 0.6638 0.6797 0.4844; neighbours 12 Se at 3.56–4.63 Å
Cs ×2 at 0.2491 0.3329 0.1430; neighbours 11 Se at 3.57–4.25 Å
Cs ×2 at 0.0439 0.8416 0.2159; neighbours 12 Se at 3.61–4.14 Å
+++

# Reply
Cell: a = 7.507 Å, b = 8.371 Å, c = 15.005 Å, α = 75.21 °, β = 84.64 °, γ = 79.34 °